[Input]
____________
Crystal structure (calculated, machine-learned potential, ±3 kJ/mol per atom)

Sr4Al6SeO12
Space group I-43m (No. 217), 46 atoms in the conventional cell
Cell: a = 9.283 Å
Sr ×8; neighbours 6 O at 2.47–3.01 Å, 1 Se at 3.08 Å
Al ×12; neighbours 4 O at 1.74 Å
Se ×2; neighbours 4 Sr at 3.08 Å
O ×24; neighbours 2 Al at 1.74 Å, 2 Sr at 2.47–3.01 Å
Volume 400.0 Å³ per formula unit, formation energy -7481 kJ/mol
Same arrangement of atoms: Ca4Al6TeO12, Sr4Al6SO12

---

Crystal structures (±0.05 eV/atom)

CsMg6Sb
Space group P1 (No. 1), 8 atoms in the conventional cell
Cell: a = 4.054 Å, b = 6.693 Å, c = 8.890 Å, α = 98.17 °, β = 90.36 °, γ = 90.14 °
Cs ×1 at 0.4942 0.7057 0.4320; neighbours 12 Mg at 3.60–4.63 Å, 2 Sb at 3.60 Å, 2 Cs at 4.05 Å
Mg ×1 at 0.4999 0.1314 0.8907; neighbours 2 Sb at 2.84 Å, 8 Mg at 3.10–3.44 Å, 1 Cs at 4.63 Å
Mg ×1 at 0.4979 0.5825 0.8479; neighbours 2 Sb at 2.92 Å, 6 Mg at 3.10–3.51 Å, 1 Cs at 3.90 Å
Mg ×1 at 0.5094 0.1778 0.2816; neighbours 6 Mg at 3.13–3.50 Å, 2 Cs at 3.60 Å
Mg ×1 at 0.0024 0.4142 0.0818; neighbours 7 Mg at 3.11–3.26 Å, 2 Cs at 3.96–4.02 Å
Mg ×1 at 0.0025 0.8878 0.0903; neighbours 1 Sb at 2.88 Å, 7 Mg at 3.13–3.42 Å, 2 Cs at 3.96–4.01 Å
Mg ×1 at 0.9957 0.2408 0.6115; neighbours 1 Sb at 3.05 Å, 4 Mg at 3.36–3.51 Å, 4 Cs at 4.21–4.23 Å
Sb ×1 at 0.9979 0.8598 0.7640; neighbours 6 Mg at 2.84–3.05 Å, 2 Cs at 3.60 Å
Volume 238.8 Å³ per formula unit, formation energy 0.019 eV/atom

---

Ga2H9P2N2O9F
Space group P2_12_12_1 (No. 19), 100 atoms in the conventional cell
Cell: a = 9.602 Å, b = 9.658 Å, c = 9.931 Å
Ga ×4 at 0.6520 0.5204 0.6793; neighbours 1 F at 1.90 Å, 5 O at 1.95–1.99 Å
Ga ×4 at 0.8961 0.2570 0.6432; neighbours 5 O at 1.85–1.96 Å
P ×4 at 0.5801 0.2007 0.6377; neighbours 4 O at 1.52–1.55 Å
P ×4 at 0.9214 0.4845 0.8638; neighbours 4 O at 1.52–1.55 Å
H ×4 at 0.7639 0.1727 0.2549; neighbours 1 N at 1.04 Å
H ×4 at 0.2450 0.3934 0.5882; neighbours 1 N at 1.02 Å
H ×4 at 0.6412 0.3031 0.0357; neighbours 1 N at 1.03 Å
H ×4 at 0.8493 0.0290 0.2980; neighbours 1 N at 1.03 Å
H ×4 at 0.0343 0.0677 0.9712; neighbours 1 N at 1.02 Å
H ×4 at 0.5480 0.3300 0.8920; neighbours 1 N at 1.03 Å
H ×4 at 0.9731 0.2301 0.9644; neighbours 1 N at 1.02 Å
H ×4 at 0.6765 0.0241 0.2776; neighbours 1 N at 1.03 Å
H ×4 at 0.7092 0.5674 0.9937; neighbours 1 O at 0.98 Å
N ×4 at 0.5471 0.3334 0.9958; neighbours 4 H at 1.02 Å
N ×4 at 0.7582 0.0831 0.3122; neighbours 4 H at 1.02 Å
O ×4 at 0.7330 0.1536 0.6167; neighbours 1 P at 1.55 Å, 1 Ga at 1.88 Å
O ×4 at 0.9463 0.3379 0.8055; neighbours 1 P at 1.55 Å, 1 Ga at 1.86 Å
O ×4 at 0.8085 0.4303 0.5909; neighbours 1 H at 0.98 Å, 2 Ga at 1.94 Å
O ×4 at 0.7681 0.5256 0.8426; neighbours 1 P at 1.54 Å, 1 Ga at 1.97 Å
O ×4 at 0.5736 0.3345 0.7196; neighbours 1 P at 1.53 Å, 1 Ga at 1.99 Å
O ×4 at 0.5222 0.2207 0.4962; neighbours 1 P at 1.52 Å, 1 Ga at 1.85 Å
O ×4 at 0.5073 0.0846 0.7137; neighbours 1 P at 1.52 Å, 1 Ga at 1.96 Å
O ×4 at 0.5442 0.5239 0.5130; neighbours 1 P at 1.52 Å, 1 Ga at 1.95 Å
O ×4 at 0.9794 0.0846 0.7083; neighbours 1 P at 1.53 Å, 1 Ga at 1.96 Å
F ×4 at 0.7107 0.7039 0.6380; neighbours 1 Ga at 1.90 Å
Volume 230.2 Å³ per formula unit, formation energy -1.633 eV/atom

---

Er2ThOF10
Space group I4/mmm (No. 139), 56 atoms in the conventional cell
Cell: a = 8.117 Å, c = 12.031 Å
Er ×8 at 0.7596 0.2404 0.0000; neighbours 8 F at 2.16–2.33 Å
Th ×4 at 0.0000 0.0000 0.7591; neighbours 8 F at 2.25–2.42 Å
O ×4 at 0.0000 0.5000 0.7500
____________

[To do]
Count the lines before this that hold "Crystal".

[Result]
2